Data.
**Computed enthalpies of homolysis (isolated molecules, 298.15 K, from a machine-learned potential, ±2 kJ/mol)**

NC(=O)c1cc(CO)cc(Cl)n1

{"bond": "C-H", "radicals_formed": "NC(=O)c1cc([CH]O)cc(Cl)n1 + hydrogen atom ([H])", "enthalpy_of_homolysis_kj_per_mol": 344}
{"bond": "C-O", "radicals_formed": "[CH2]c1cc(Cl)nc(C(N)=O)c1 + hydroxyl radical ([OH])", "enthalpy_of_homolysis_kj_per_mol": 345}
{"bond": "C-Cl", "radicals_formed": "NC(=O)c1cc(CO)c[c]n1 + chlorine atom ([Cl])", "enthalpy_of_homolysis_kj_per_mol": 391}
{"bond": "C-C", "radicals_formed": "NC(=O)c1c[c]cc(Cl)n1 + [CH2]O", "enthalpy_of_homolysis_kj_per_mol": 418}
{"bond": "C-C", "radicals_formed": "N[C]=O + OCc1c[c]nc(Cl)c1", "enthalpy_of_homolysis_kj_per_mol": 423}
{"bond": "O-H", "radicals_formed": "NC(=O)c1cc(C[O])cc(Cl)n1 + hydrogen atom ([H])", "enthalpy_of_homolysis_kj_per_mol": 441}
{"bond": "C-N", "radicals_formed": "amino radical ([NH2]) + O=[C]c1cc(CO)cc(Cl)n1", "enthalpy_of_homolysis_kj_per_mol": 442}
{"bond": "C-H", "radicals_formed": "NC(=O)c1cc(CO)[c]c(Cl)n1 + hydrogen atom ([H])", "enthalpy_of_homolysis_kj_per_mol": 486}
{"bond": "C-H", "radicals_formed": "NC(=O)c1[c]c(CO)cc(Cl)n1 + hydrogen atom ([H])", "enthalpy_of_homolysis_kj_per_mol": 487}
{"bond": "N-H", "radicals_formed": "[NH]C(=O)c1cc(CO)cc(Cl)n1 + hydrogen atom ([H])", "enthalpy_of_homolysis_kj_per_mol": 488}

C[Si](C)(C)C1CCC=C1C(F)(F)F

{"bond": "C-Si", "radicals_formed": "C[Si](C)C + FC(F)(F)C1=CCC[CH]1", "enthalpy_of_homolysis_kj_per_mol": 316}
{"bond": "C-H", "radicals_formed": "C[Si](C)(C)[C]1CCC=C1C(F)(F)F + hydrogen atom ([H])", "enthalpy_of_homolysis_kj_per_mol": 346}
{"bond": "C-H", "radicals_formed": "C[Si](C)(C)C1C[CH]C=C1C(F)(F)F + hydrogen atom ([H])", "enthalpy_of_homolysis_kj_per_mol": 346}
{"bond": "C-Si", "radicals_formed": "methyl radical ([CH3]) + C[Si](C)C1CCC=C1C(F)(F)F", "enthalpy_of_homolysis_kj_per_mol": 387}
{"bond": "C-H", "radicals_formed": "C[Si](C)(C)C1[CH]CC=C1C(F)(F)F + hydrogen atom ([H])", "enthalpy_of_homolysis_kj_per_mol": 395}
{"bond": "C-H", "radicals_formed": "[CH2][Si](C)(C)C1CCC=C1C(F)(F)F + hydrogen atom ([H])", "enthalpy_of_homolysis_kj_per_mol": 423}
{"bond": "C-C", "radicals_formed": "C[Si](C)(C)C1[C]=CCC1 + F[C](F)F", "enthalpy_of_homolysis_kj_per_mol": 471}
{"bond": "C-H", "radicals_formed": "C[Si](C)(C)C1CC[C]=C1C(F)(F)F + hydrogen atom ([H])", "enthalpy_of_homolysis_kj_per_mol": 481}
{"bond": "C-F", "radicals_formed": "C[Si](C)(C)C1CCC=C1[C](F)F + fluorine atom ([F])", "enthalpy_of_homolysis_kj_per_mol": 486}

Task.
Repeat everything further up word for word.

Answer.
**Computed enthalpies of homolysis (isolated molecules, 298.15 K, from a machine-learned potential, ±2 kJ/mol)**

NC(=O)c1cc(CO)cc(Cl)n1

{"bond": "C-H", "radicals_formed": "NC(=O)c1cc([CH]O)cc(Cl)n1 + hydrogen atom ([H])", "enthalpy_of_homolysis_kj_per_mol": 344}
{"bond": "C-O", "radicals_formed": "[CH2]c1cc(Cl)nc(C(N)=O)c1 + hydroxyl radical ([OH])", "enthalpy_of_homolysis_kj_per_mol": 345}
{"bond": "C-Cl", "radicals_formed": "NC(=O)c1cc(CO)c[c]n1 + chlorine atom ([Cl])", "enthalpy_of_homolysis_kj_per_mol": 391}
{"bond": "C-C", "radicals_formed": "NC(=O)c1c[c]cc(Cl)n1 + [CH2]O", "enthalpy_of_homolysis_kj_per_mol": 418}
{"bond": "C-C", "radicals_formed": "N[C]=O + OCc1c[c]nc(Cl)c1", "enthalpy_of_homolysis_kj_per_mol": 423}
{"bond": "O-H", "radicals_formed": "NC(=O)c1cc(C[O])cc(Cl)n1 + hydrogen atom ([H])", "enthalpy_of_homolysis_kj_per_mol": 441}
{"bond": "C-N", "radicals_formed": "amino radical ([NH2]) + O=[C]c1cc(CO)cc(Cl)n1", "enthalpy_of_homolysis_kj_per_mol": 442}
{"bond": "C-H", "radicals_formed": "NC(=O)c1cc(CO)[c]c(Cl)n1 + hydrogen atom ([H])", "enthalpy_of_homolysis_kj_per_mol": 486}
{"bond": "C-H", "radicals_formed": "NC(=O)c1[c]c(CO)cc(Cl)n1 + hydrogen atom ([H])", "enthalpy_of_homolysis_kj_per_mol": 487}
{"bond": "N-H", "radicals_formed": "[NH]C(=O)c1cc(CO)cc(Cl)n1 + hydrogen atom ([H])", "enthalpy_of_homolysis_kj_per_mol": 488}

C[Si](C)(C)C1CCC=C1C(F)(F)F

{"bond": "C-Si", "radicals_formed": "C[Si](C)C + FC(F)(F)C1=CCC[CH]1", "enthalpy_of_homolysis_kj_per_mol": 316}
{"bond": "C-H", "radicals_formed": "C[Si](C)(C)[C]1CCC=C1C(F)(F)F + hydrogen atom ([H])", "enthalpy_of_homolysis_kj_per_mol": 346}
{"bond": "C-H", "radicals_formed": "C[Si](C)(C)C1C[CH]C=C1C(F)(F)F + hydrogen atom ([H])", "enthalpy_of_homolysis_kj_per_mol": 346}
{"bond": "C-Si", "radicals_formed": "methyl radical ([CH3]) + C[Si](C)C1CCC=C1C(F)(F)F", "enthalpy_of_homolysis_kj_per_mol": 387}
{"bond": "C-H", "radicals_formed": "C[Si](C)(C)C1[CH]CC=C1C(F)(F)F + hydrogen atom ([H])", "enthalpy_of_homolysis_kj_per_mol": 395}
{"bond": "C-H", "radicals_formed": "[CH2][Si](C)(C)C1CCC=C1C(F)(F)F + hydrogen atom ([H])", "enthalpy_of_homolysis_kj_per_mol": 423}
{"bond": "C-C", "radicals_formed": "C[Si](C)(C)C1[C]=CCC1 + F[C](F)F", "enthalpy_of_homolysis_kj_per_mol": 471}
{"bond": "C-H", "radicals_formed": "C[Si](C)(C)C1CC[C]=C1C(F)(F)F + hydrogen atom ([H])", "enthalpy_of_homolysis_kj_per_mol": 481}
{"bond": "C-F", "radicals_formed": "C[Si](C)(C)C1CCC=C1[C](F)F + fluorine atom ([F])", "enthalpy_of_homolysis_kj_per_mol": 486}



Ion Effects in the Flexibility of Single-stranded Nucleic Acid Chain

【作者】 王凤华

【导师】 谭志杰;

【作者基本信息】 武汉大学 , 凝聚态物理, 2013, 博士

【摘要】 核酸(包括DNA和RNA)是生命体中最重要的分子之一,有着非常重要的生物功能,其功能与其结构以及结构变化紧密相关。核酸带有高密度的负电荷,溶液中的金属离子会凝聚在核酸附近并降低折叠静电排斥能,从而有利于核酸紧凑结构的形成。因此溶液中的离子对核酸结构和功能起着很关键的作用。核酸单链是核酸结构的基本结构和功能单元,在与其他大分子如蛋白质相互作用时,其结构柔性起着重要的作用并强烈依赖于离子条件。因此,定量研究核酸单链柔性中的离子效应,包括离子的价数、浓度和尺寸,有助于理解核酸的结构和功能。由于核酸单链具有强烈的结构涨落且高价离子间的强关联作用,迄今为止,对离子溶液中核酸单链的结构柔性仍然缺乏系统定量的研究,特别是其中的高价离子效应和链长度效应。核酸折叠一般是以逐级的方式进行的,首先是无序单链,再就是二级结构的形成,然后是二级结构的结构塌缩,最后是结构塌缩态经过位型搜索和三级相互作用形成,三级折叠完成,离子在其中尤其在三级折叠中起着至关重要的作用。对于复杂三级结构,不同种类离子的竞争非常复杂,因此全面系统的研究混合离子的凝聚竞争效应对理解RNA的折叠尤为重要。针对上述核酸单链柔性中的的离子效应以及混合离子对RNA三级结构的凝聚竞争效应,本文通过Monte Carlo方法展开了系统深入的研究,主要研究内容如下:(1)核酸单链的结构塌缩通过简化的粗粒化模型构建核酸单链结构,采用显含离子的Monte Carlo方法,系统研究了核酸单链在不同的离子(Na+,Mg2+, Co3+)条件下的结构性质,分别从离子价数、离子尺寸和离子浓度多个方面分析了对单链结构的影响。(i)Na+可减弱核酸单链的静电排斥作用,从而有利于核酸单链的结构塌缩。随着Na+浓度的升高,核酸单链从扩展态向随机驰豫态转变;(ii)相比于Na+,高价离子(如Mg2+、Co3+)对结构塌缩更为有效;(iii)小尺寸离子更有利于单链的结构塌缩。三价离子和小尺寸二价离子皆可导致比随机弛豫态更紧凑的结构;(iv)高离子浓度下都会出现电荷反转现象。随着离子价数的增加,电荷反转的机制由离子体积关联占主导转变为离子间静电关联占主导。(2)核酸单链的持久长度(persistence length)持久长度是表征核酸单链柔韧性的一个量度,是核酸结构的一个重要宏观参数。核酸持久长度来自于其本征刚性和静电作用两方面的贡献,其大小也反映了核酸单链所处的离子环境。基于核酸单链在不同离子条件下的平衡态性质,我们计算了有限长核酸单链的持久长度,结果与相关实验数据一致,并进一步通过系统计算得到了持久长度随Na+/Mg2+离子浓度以及链长度变化的经验公式。这为进一步系统研究混合离子溶液中核酸单链的柔性,奠定了方法基础。(3)高效准确地得到RNA混合离子溶液所期望的离子体浓度RNA一般处于单价(K+、Na+)和高价(Mg2+)离子的混合溶液中,由于单价/高价离子的凝聚竞争效应和IRNA的具体静电性质相关,在模拟中通过一个普适方法分配单价和双价离子补偿进而高效准确地得到所期望的离子体浓度足至今尚未解决的问题。根据紧束缚离子模得得到的单价和双价离子对核酸凝聚等效性的纤验公式,我们得到用于补偿RNA负电荷的单价和双价离子相对比例,进而在MonteCarlo模拟中对单价和双价补偿离子进行分配。对多种RNA(包括核酸单链、双螺旋结构和多种RNA三级结构)的广泛模拟显示,此分配方法均可以高效准确地得到所期望的单价和双价离子体浓度。这为进一步的工作,系统研究混合离子溶液中RNA的离子凝聚兑竞争效应以及核酸单链的柔性,提供了重要的方法基础。(4)不同RNA结构的离子凝聚竞争效应RNA结构的稳定性是与核酸周围离子的微观分布紧密相关的,而不同的RNA空间结构也会对离子微观分布和凝聚竞争效应产生生要影响。由于游离离了的多自由度和高价离子间的强关联,无论是实验还是理论,对RNA复杂结构周围离子微观分布和凝聚竞争效应的研究仍然具有挑战性,特别是对于较大的RNA分r和较为宽泛的混合离子浓度范围。我们采用Monte Carlo方法,针对多种全原子结构RNA分子以及不同的混合离子浓度,系统地研究了离子的微观分布和凝聚竞争效应,并与广泛的实验进行了对比。有如下重要结论:(i)单价与双价离子在RNA附近的凝聚具有反协同性,Mg2+凝聚能力远强于Na+。所计算的核酸双螺旋结构和多种RNA三级结构的Na+/Mg2+凝聚数目与相关实验数据一致;(ii)对于同长度的B-DNA与A-RNA双螺旋结构,RNA分子周围的Mg2+凝聚数目比DNA分子稍多,这是RNA的高电荷密度和其窄而深的可容纳离子的大沟共同作用的结果;(iii)RNA三级结构越紧凑、核苷酸数目越多,Mg2+相对于Na+的凝聚能力越强。

【Abstract】 Nucleic acid (DNA and RNA) is one of the important biological molecules, and its functions are strongly coupled to the structures and the proper structure changes. Due to the polyanionic nature of nucleic acid backbone, the folding from an extend state into compact native structure always involves strong Coulombic repulsions, thus requires metal ions in solutions to neutralize the negative backbone charges and stabilize the folded structures. Therefore, metal ions play essential roles in nucleic acid structures and functions.Single-stranded (ss) chain is an elementary structural and functional segment of nucleic acids. The flexibility of ss chain, which may be sensitive to ionic environment, plays a significant role in its interactions with other macromolecules, e.g., proteins. Therefore, quantitative understanding how ionic condition, including ion concentration, ion valence and ion size, determines the flexibility of ss nucleic acids, is an important step toward understanding nucleic acid structures and functions. However, due to the strong dynamic conformational fluctuation of ss nucleic acids and strong correlations between multivalent ions, to quantitatively characterize the ion effects on the flexibility of ss nucleic acid chain is still a challenge, especially for long chains in multivalent ion solutions.RNA folding is a hierarchical process. The secondary structure, signified by base-pairing and stacking interactions between the paired bases, is formed first. Subsequently, the compact tertiary structures are formed through tertiary interactions contacts and tertiary motifs. During the whole folding process, ions play important roles, especially in RNA tertiary folding. The competition between different species of ions is complicated for RNA tertiary structures. Thus, a detailed understanding of the counterion environment and the competition between different cations is essential for comprehensive understanding on RNA folding.We have employed Monte Carlo simulations to systematically study the ion effect on the flexibility of ss nucleic acid chain and the competition between different ions binding to RNA tertiary structures. The main contents of the research are in the following:(1) Structural Collapse of Single-stranded Nucleic AcidIn this work, we have employed the coarse-grained Monte Carlo simulations to systematically study the structural behavior of ss nucleic acid chain of finite length in monovalent. divalent, and trivalent salt solutions. The study covers the effects of ion concentration, ion valence and ion size:(ⅰ) The addition of Na+would induce ss chain to collapse from an extend state at low [Na+] to a near-random relaxation state at high [Na+](~1M);(ⅱ) Multivalent ions are more effective than Na+in inducing the structural collapse of ss chain;(ⅲ) Trivalent/small divalent ions can cause more compact state than the random relaxation state;(ⅳ) At high ion concentration, ss nucleic acids can be overcharged by Na+, Mg2+, and Co3+. The overcharging in Na+and in Co3+solutions is dominated by the ionexclusion-volume effect and ion-ion Coulomb correlations, respectively.(2) Persistence Length of Single-stranded Nucleic AcidPersistence length quantitatively characterizes the flexibility of a ss chain and is an important quantity for the structure flexibility of nucleic acid. The persistence length of nucleic acid can come from two contributions:an intrinsic contribution which results from the intrinsic rigidity of ss chain, and an electrostatic contribution which is dependent strongly on the ion environment. Based on the conformational ensemble of single-stranded chain in equilibrium, we calculated the ion-dependent persistence length of ss nucleic acids of different lengths. The predicted persistence lengths of ss nucleic acids agree well with the available experimental data, and we have derived the empirical formulas for the persistence length as a function of [Na+] and [Mg2+], and the chain length. The present work forms an important step toward the future work on the flexibility of single-stranded nucleic acid in mixed solutions.(3) Efficient and Accurate Method for Obtaining the Targeted Ion Bulk Concentrations in RNA-mixed Ion Solutions. RNA is most frequently found in the realistic solutions with different mixtures of monovalent (e.g., K+/Na+) and divalent ions (Mg2+). The competition between the monovalent and divalent binding ions is sensitive to the electrostatic properties of RNAs. A universal method to assign counterions in order to efficiently and accurately obtain the targeted ion bulk concentrations remains a challenge. Based on the empirical equivalence formula between the ion concentrations of Na+and Mg2+obtained by tightly bond ion model, we calculated the fraction for partition species of counterions added to neutralize the negative backbone charges of RNAs. Through the extentive tests for different RNAs, including single-stranded nucleic acid, RNA/DNA duplex, and complex RNA tertiary structures, the method can efficiently and accurately give the targeted ion bulk concentrations of monovalent and divalent solutions.(4) Na+versus Mg2+binding to RNAsA detailed spatial distribution of the counterion environment is essential to the structural stability of nucleic acids solutions, and in another way, the massive buildup of negative charges in the nucleotide backbone leads a significant effect on the counterions binding around RNA. However, due to mobile nature of counterion cloud and strong correlations between multivalent ions, the comprehensive description of ion spatial distribution and ion competition around RNA remains a challenge for most experimental and theoretical approaches, in particular for large RNA tertiary structures and over broad ranges of ion conditions. We have employed Monte Carlo simulations to quantitatively study the ionic atmosphere and the competition behavior between counterions binding to different nucleic acid structures, including duplexes and tertiary folds in mixed Na+/Mg2+solutions. The major conclutions are the following:(ⅰ) Ion-binding of the different (monovalent and divalent) ions shows anti-cooperativity and multivalent ions (Mg2+) are much more efficient than monovalent ions in binding to RNAs, and the predicted numbers of bound ions around RNAs are in good agreement with the available experimental data;(ⅱ) For the same length of RNA and DNA duplexes, the Mg2+binding to RNA is stronger than to DNA, and such difference might come from the higher backbone charge density and the deep major groove for an A-form helix than a B-form helix;(iii) Mg2+binding becomes more efficient than Na+for higher charged and larger RNA tertiary structures.

  • 【网络出版投稿人】 武汉大学
  • 【网络出版年期】2014年 05期

